# Data
Crystal structures (computed, ±0.03 eV/atom)

CaSiO3
Space group Pm-3m (No. 221), 5 atoms in the conventional cell
Cell: a = 3.557 Å
Ca ×1 at 0.5000 0.5000 0.5000; neighbours 12 O at 2.52 Å
Si ×1 at 0.0000 0.0000 0.0000; neighbours 6 O at 1.78 Å
O ×3 at 0.0000 0.5000 0.0000; neighbours 2 Si at 1.78 Å, 4 Ca at 2.52 Å
Volume 45.0 Å³ per formula unit, formation energy -3.219 eV/atom

---

Cd2S2O9
Space group P2_1/c (No. 14), 104 atoms in the conventional cell
Cell: a = 11.268 Å, b = 10.746 Å, c = 13.962 Å, β = 100.67 °
Cd ×4 at 0.3726 0.3678 0.0106; neighbours 6 O at 2.14–2.54 Å
Cd ×4 at 0.2547 0.3319 0.7522; neighbours 5 O at 2.16–2.57 Å
Cd ×4 at 0.1176 0.1420 0.9939; neighbours 7 O at 2.20–2.62 Å
Cd ×4 at 0.1811 0.6902 0.0450; neighbours 4 O at 2.16–2.36 Å
S ×4 at 0.3789 0.1070 0.0816; neighbours 3 O at 1.49–1.64 Å
S ×4 at 0.0988 0.4239 0.9221; neighbours 3 O at 1.53–1.55 Å
S ×4 at 0.5445 0.3939 0.8343; neighbours 3 O at 1.50–1.58 Å
S ×4 at 0.9074 0.0764 0.8379; neighbours 3 O at 1.50–1.57 Å
O ×4 at 0.2930 0.2185 0.1110; neighbours 1 S at 1.64 Å, 3 Cd at 2.16–2.46 Å
O ×4 at 0.4646 0.1837 0.0366; neighbours 1 S at 1.49 Å, 1 Cd at 2.23 Å
O ×4 at 0.2907 0.0436 0.0028; neighbours 1 S at 1.50 Å, 1 Cd at 2.20 Å
O ×4 at 0.1811 0.3236 0.8883; neighbours 1 S at 1.55 Å, 3 Cd at 2.21–2.62 Å
O ×4 at 0.0293 0.3460 0.9851; neighbours 1 S at 1.53 Å, 2 Cd at 2.36–2.40 Å
O ×4 at 0.1939 0.4976 0.9929; neighbours 1 S at 1.54 Å, 2 Cd at 2.21–2.42 Å
O ×4 at 0.5706 0.5286 0.8577; neighbours 1 S at 1.50 Å, 1 Cd at 2.14 Å
O ×4 at 0.6252 0.3180 0.9122; neighbours 1 S at 1.52 Å, 1 Cd at 2.16 Å
O ×4 at 0.4159 0.3747 0.8612; neighbours 1 S at 1.58 Å, 2 Cd at 2.19–2.23 Å
O ×4 at 0.8891 0.9351 0.8502; neighbours 1 S at 1.55 Å, 2 Cd at 2.24–2.34 Å
O ×4 at 0.8961 0.1263 0.9413; neighbours 1 S at 1.57 Å, 2 Cd at 2.18–2.47 Å
O ×4 at 0.0389 0.0944 0.8375; neighbours 1 S at 1.50 Å, 1 Cd at 2.26 Å
O ×4 at 0.3043 0.1047 0.8031; neighbours 1 O at 1.20 Å, 1 Cd at 2.57 Å
O ×4 at 0.4081 0.0817 0.8375; neighbours 1 O at 1.20 Å
O ×4 at 0.1653 0.6093 0.2225; neighbours 1 O at 1.21 Å
O ×4 at 0.2800 0.7402 0.8858; neighbours 1 O at 1.20 Å
O ×4 at 0.0895 0.6489 0.2652; neighbours 1 O at 1.21 Å
O ×4 at 0.3378 0.6631 0.8517; neighbours 1 O at 1.20 Å
Volume 207.7 Å³ per formula unit, formation energy -1.002 eV/atom

---

K8MnZr6Br20
Space group Fm-3m (No. 225), 140 atoms in the conventional cell
Cell: a = 16.191 Å
K ×32 at 0.8598 0.8598 0.3598; neighbours 10 Br at 3.08–3.86 Å
Zr ×24 at 0.6494 0.0000 0.5000; neighbours 5 Br at 2.75–2.83 Å
Mn ×4 at 0.5000 0.5000 0.0000
Br ×48 at 0.5000 0.1687 0.6687; neighbours 2 Zr at 2.75 Å, 4 K at 3.86 Å
Br ×24 at 0.8241 0.0000 0.5000; neighbours 1 Zr at 2.83 Å, 4 K at 3.26 Å
Br ×8 at 0.7500 0.7500 0.2500; neighbours 4 K at 3.08 Å
Volume 1061.0 Å³ per formula unit, formation energy -1.694 eV/atom

---

Li3MnVP3O12
Space group P1 (No. 1), 80 atoms in the conventional cell
Cell: a = 8.381 Å, b = 8.728 Å, c = 12.270 Å, α = 84.27 °, β = 89.20 °, γ = 89.37 °
Li: neighbours 3 to 5 O at 1.84–2.48 Å
Mn: neighbours 6 O at 1.85–2.25 Å
V: neighbours 6 O at 1.75–2.08 Å
P: neighbours 4 O at 1.49–1.59 Å
O: neighbours 1 P at 1.49–1.59 Å, 0 to 1 V at 1.75–2.08 Å, 0 to 2 Li at 1.84–2.48 Å, 0 to 1 Mn at 1.85–2.25 Å
Volume 223.2 Å³ per formula unit, formation energy -2.553 eV/atom

---

CuCrZrS4
Space group P2/m (No. 10), 7 atoms in the conventional cell
Cell: a = 5.862 Å, b = 3.556 Å, c = 6.083 Å, β = 91.21 °
Zr ×1 at 0.5000 0.5000 0.0000; neighbours 6 S at 2.53 Å

# Task
Repeat everything above word for word.

# Answer
Crystal structures (computed, ±0.03 eV/atom)

CaSiO3
Space group Pm-3m (No. 221), 5 atoms in the conventional cell
Cell: a = 3.557 Å
Ca ×1 at 0.5000 0.5000 0.5000; neighbours 12 O at 2.52 Å
Si ×1 at 0.0000 0.0000 0.0000; neighbours 6 O at 1.78 Å
O ×3 at 0.0000 0.5000 0.0000; neighbours 2 Si at 1.78 Å, 4 Ca at 2.52 Å
Volume 45.0 Å³ per formula unit, formation energy -3.219 eV/atom

---

Cd2S2O9
Space group P2_1/c (No. 14), 104 atoms in the conventional cell
Cell: a = 11.268 Å, b = 10.746 Å, c = 13.962 Å, β = 100.67 °
Cd ×4 at 0.3726 0.3678 0.0106; neighbours 6 O at 2.14–2.54 Å
Cd ×4 at 0.2547 0.3319 0.7522; neighbours 5 O at 2.16–2.57 Å
Cd ×4 at 0.1176 0.1420 0.9939; neighbours 7 O at 2.20–2.62 Å
Cd ×4 at 0.1811 0.6902 0.0450; neighbours 4 O at 2.16–2.36 Å
S ×4 at 0.3789 0.1070 0.0816; neighbours 3 O at 1.49–1.64 Å
S ×4 at 0.0988 0.4239 0.9221; neighbours 3 O at 1.53–1.55 Å
S ×4 at 0.5445 0.3939 0.8343; neighbours 3 O at 1.50–1.58 Å
S ×4 at 0.9074 0.0764 0.8379; neighbours 3 O at 1.50–1.57 Å
O ×4 at 0.2930 0.2185 0.1110; neighbours 1 S at 1.64 Å, 3 Cd at 2.16–2.46 Å
O ×4 at 0.4646 0.1837 0.0366; neighbours 1 S at 1.49 Å, 1 Cd at 2.23 Å
O ×4 at 0.2907 0.0436 0.0028; neighbours 1 S at 1.50 Å, 1 Cd at 2.20 Å
O ×4 at 0.1811 0.3236 0.8883; neighbours 1 S at 1.55 Å, 3 Cd at 2.21–2.62 Å
O ×4 at 0.0293 0.3460 0.9851; neighbours 1 S at 1.53 Å, 2 Cd at 2.36–2.40 Å
O ×4 at 0.1939 0.4976 0.9929; neighbours 1 S at 1.54 Å, 2 Cd at 2.21–2.42 Å
O ×4 at 0.5706 0.5286 0.8577; neighbours 1 S at 1.50 Å, 1 Cd at 2.14 Å
O ×4 at 0.6252 0.3180 0.9122; neighbours 1 S at 1.52 Å, 1 Cd at 2.16 Å
O ×4 at 0.4159 0.3747 0.8612; neighbours 1 S at 1.58 Å, 2 Cd at 2.19–2.23 Å
O ×4 at 0.8891 0.9351 0.8502; neighbours 1 S at 1.55 Å, 2 Cd at 2.24–2.34 Å
O ×4 at 0.8961 0.1263 0.9413; neighbours 1 S at 1.57 Å, 2 Cd at 2.18–2.47 Å
O ×4 at 0.0389 0.0944 0.8375; neighbours 1 S at 1.50 Å, 1 Cd at 2.26 Å
O ×4 at 0.3043 0.1047 0.8031; neighbours 1 O at 1.20 Å, 1 Cd at 2.57 Å
O ×4 at 0.4081 0.0817 0.8375; neighbours 1 O at 1.20 Å
O ×4 at 0.1653 0.6093 0.2225; neighbours 1 O at 1.21 Å
O ×4 at 0.2800 0.7402 0.8858; neighbours 1 O at 1.20 Å
O ×4 at 0.0895 0.6489 0.2652; neighbours 1 O at 1.21 Å
O ×4 at 0.3378 0.6631 0.8517; neighbours 1 O at 1.20 Å
Volume 207.7 Å³ per formula unit, formation energy -1.002 eV/atom

---

K8MnZr6Br20
Space group Fm-3m (No. 225), 140 atoms in the conventional cell
Cell: a = 16.191 Å
K ×32 at 0.8598 0.8598 0.3598; neighbours 10 Br at 3.08–3.86 Å
Zr ×24 at 0.6494 0.0000 0.5000; neighbours 5 Br at 2.75–2.83 Å
Mn ×4 at 0.5000 0.5000 0.0000
Br ×48 at 0.5000 0.1687 0.6687; neighbours 2 Zr at 2.75 Å, 4 K at 3.86 Å
Br ×24 at 0.8241 0.0000 0.5000; neighbours 1 Zr at 2.83 Å, 4 K at 3.26 Å
Br ×8 at 0.7500 0.7500 0.2500; neighbours 4 K at 3.08 Å
Volume 1061.0 Å³ per formula unit, formation energy -1.694 eV/atom

---

Li3MnVP3O12
Space group P1 (No. 1), 80 atoms in the conventional cell
Cell: a = 8.381 Å, b = 8.728 Å, c = 12.270 Å, α = 84.27 °, β = 89.20 °, γ = 89.37 °
Li: neighbours 3 to 5 O at 1.84–2.48 Å
Mn: neighbours 6 O at 1.85–2.25 Å
V: neighbours 6 O at 1.75–2.08 Å
P: neighbours 4 O at 1.49–1.59 Å
O: neighbours 1 P at 1.49–1.59 Å, 0 to 1 V at 1.75–2.08 Å, 0 to 2 Li at 1.84–2.48 Å, 0 to 1 Mn at 1.85–2.25 Å
Volume 223.2 Å³ per formula unit, formation energy -2.553 eV/atom

---

CuCrZrS4
Space group P2/m (No. 10), 7 atoms in the conventional cell
Cell: a = 5.862 Å, b = 3.556 Å, c = 6.083 Å, β = 91.21 °
Zr ×1 at 0.5000 0.5000 0.0000; neighbours 6 S at 2.53 Å